this is a part of my old (first) site
I created a few years ago
I have moved from old space to here
not updated
The Evolution of an Image by Patrikyia-Sophia Dewicce
One Woman's Journey Through Sexual Oppression
MOST ARTISTS IN THEIR CREATIVE ENDEAVORS MOVE FROM SERIES TO SERIES, exploring a theme or image or form until it is exhausted or until it emerges into something else. Sometimes themes or images overlap and during the evolution of the artist come together in unexpected ways, when even the artist had no way of knowing they would be connected some day. This connection experience has been part of my creative process and evolution as an artist and also as an erotic, spiritual person. As my artistic work evolved and grew so also did my sexuality and psychological maturation. Two of the images I have explored in deeper and deeper concepts over the years are the image of woman in her sexual aspect-the vaginal image-and woman as Goddess in her total body image, her power and mystical aspects. Artwork is a healing process. Orgasm and sexual exploration with spiritual intent are also part of a healing process for the psyche. Put them together and the artist can experience visions on many levels. I offer the process of my evolution as one example to readers in the divine search for their own truths.
LIKE MOST WOMEN OVER FORTY IN THIS CULTURE MY initial relationship with my genitals was to consider them a black, moist, hairy, smelly, mysterious hole that I should ignore, except for those times when I was obliged to show it to my doctor and those other times when I was obliged to let my husband fill it up with sperm.
Brought up like most good Catholic women, I felt it was my duty to service my husband in this way. He had the "urgent" stiff phallus, I had the receptive "obliging" vagina. At that time of "anatomy is destiny" I was in no way erotically responsive, merely duty bound to allow him the use of my vagina with which he could rub and stimulate himself and eventually (soon I hoped) come off into. I was only dimly aware of wanting this humiliation to be over with as soon as possible. As a Catholic woman I was not aware that I was capable of my own RESPONSE to certain experiential levels of intimate and sensual arousal. Or that properly stimulated psychologically, emotionally, spiritually, and physically I could reach a level of sexual arousal and response that would match and/or surpass his. I was expected to accommodate his body and desires, he was not expected to accommodate my body or its needs. To desire and demand was his right and privilege, not mine. With this cultural and religious dictate it is no wonder men still feel threatened when a woman demands that her own sexual rights and desires be met.
This may sound quite negative, but I need to speak the truth of my erotic body and the truth of my erotic experience so that other women - and men - can know and feel the struggle toward sexual liberation in which we all, men as well as women, need to engage in this patriarchal culture we have inherited. Men also have lost in this senseless battle of the sexes. I want to speak to men as well as women who have bent under the awesome weight of the privilege and tyranny of phallocentric intercourse. Men were expected to "perform" and women were expected to become aroused and excited by the mere presence of an erect and demanding penis. This belief and practice has been perpetrated upon all of us by the clergy, Freud, the psychiatric profession, "How To" books, family and friends. They have forced all of us to submit, willingly or not, to this male biological energy, allowing us no concept of what mature, essential female and male sexual or emotional feelings could ultimately be aroused within our own bodies and psyches.
Few women, even today, know with any certainty that the female sexual arousal cycle is different, more complex, and spiritually deeper than that of men. Few men have ever had the chance to explore their own emotional and spiritual depths through their sexuality. We are a society that mainly honors the adolescent male principle, the principle of hardness and thrust, over the female principle of softness and receptivity.
Women's primary choice has been to submit, or failing that, to become disinterested, closed down, use excuses, or become literally sick of it all because we have had no sexual rights, no desires that are believed or honored outside of the phallocentric perspective. Presently we have nothing upon which to base a fully erotic, female-oriented arousal pattern. Female arousal could lead perchance to sensual satiation that is meaningful to a woman and her body, that is rewarding to her genital sensitivity as well as to her mind and spirit. We are, after all, more than the sum of our flesh, more than tits, cunts, cocks and asses.
During centuries of this battle of the sexes while most women labored under the inequality, a few women actually were able to gain pleasure from the surrender of their bodies and vaginas to this phallic principle, but too few of us (including bewildered men) were adept enough to share generously our total BEINGS. This, after all, is the full measure of erotic satiation and the only foundation of truly sacred sexual union.
What follows is a table of results that someone left in the piece.
____________
Computed tautomeric equilibria (isolated molecules, 298.15 K, machine-learned potential, ±2 kJ/mol):

{"tautomer_a": "CS(=O)(=O)N1CCC(C=O)CC1", "tautomer_b": "CS(=O)(=O)N1CCC(=CO)CC1", "delta_h_a_to_b_kj_per_mol": 32, "delta_g_a_to_b_kj_per_mol": 31, "b_at_equilibrium": "<1"}
{"tautomer_a": "COC1CC(=O)N(Br)C1", "tautomer_b": "COC1C=C(O)N(Br)C1", "delta_h_a_to_b_kj_per_mol": 88, "delta_g_a_to_b_kj_per_mol": 90, "b_at_equilibrium": "<1"}
{"tautomer_a": "N#CCC(=O)OCc1ccccc1", "tautomer_b": "N#CC=C(O)OCc1ccccc1", "delta_h_a_to_b_kj_per_mol": 71, "delta_g_a_to_b_kj_per_mol": 72, "b_at_equilibrium": "<1"}
{"tautomer_a": "CC(=O)CCC(=NO)[Si](C)(C)C", "tautomer_b": "C=C(O)CCC(=NO)[Si](C)(C)C", "delta_h_a_to_b_kj_per_mol": 53, "delta_g_a_to_b_kj_per_mol": 56, "b_at_equilibrium": "<1"}
{"tautomer_a": "CC(=O)CCC(=NO)[Si](C)(C)C", "tautomer_b": "CC(O)=CCC(=NO)[Si](C)(C)C", "delta_h_a_to_b_kj_per_mol": 36, "delta_g_a_to_b_kj_per_mol": 39, "b_at_equilibrium": "<1"}
{"tautomer_a": "CC(=O)CCC(=NO)[Si](C)(C)C", "tautomer_b": "C=C(O)CCC(N=O)[Si](C)(C)C", "delta_h_a_to_b_kj_per_mol": 117, "delta_g_a_to_b_kj_per_mol": 117, "b_at_equilibrium": "<1"}
{"tautomer_a": "CC(=O)CCC(=NO)[Si](C)(C)C", "tautomer_b": "CC(O)=CCC(N=O)[Si](C)(C)C", "delta_h_a_to_b_kj_per_mol": 114, "delta_g_a_to_b_kj_per_mol": 113, "b_at_equilibrium": "<1"}

-----

Proton affinities (computed, gas phase, 298.15 K, ±0.6 kcal/mol)

COC1CCC(NC(=O)C[N+](=O)[O-])NCN1

ion formed	atom	proton affinity (kcal/mol)
COC1CCC(NC(=O)C[N+](=O)[O-])[NH2+]CN1	N	229.6
COC1CCC(NC(=O)C[N+](=O)[O-])NC[NH2+]1	N	226.5
COC1CCC(NC(=[OH+])C[N+](=O)[O-])NCN1	O	212.8

COC1CCC(NC(=O)c2cnccn2)C1

ion formed	atom	proton affinity (kcal/mol)
COC1CCC(NC(=O)c2cncc[nH+]2)C1	N	219.9
COC1CCC(NC(=[OH+])c2cnccn2)C1	O	219.4
COC1CCC(NC(=O)c2c[nH+]ccn2)C1	N	215.6
____________
-- end --
"Did you come?" my husband would ask me after his perfunctory "foreplay" and a series of thrusts at my vagina, followed by his ejaculation. I learned later that a man who has to ask this is totally inept-any woman's ecstasy is very apparent when it occurs. It was at this point in the evolution of my erotic images that I created my first sexually symbolic clay pieces. One was a "fat prick," a pallid colored, short, wide, flaccid penis; the other a bulbous maroon-colored vase with a burlap texture to signify woman as a "rag and a hole," a sad commentary on the empty, frustrating relationship that I called my marriage.
What amazes me now is that I actually continued to explore whatever I could during those sexually barren years. I never seemed to give up the struggle for a better understanding of my erotic response cycle, even though I had no idea where to go for information or where it would lead if I did happen to find something of value. I had no conscious picture or idea of what to expect as far as ORGASM was concerned, nor what to reach toward - it was only my unsatisfied body that yearned in its primitive way to respond, given the right stimulus and correct circumstances.
It wasn't until years later that I learned to fully appreciate and accept my physical body "down there," and even more years to learn to LOVE what was there that could bring me pleasure, especially pleasure by myself.
Even after I became a liberated feminist, parts of me and of my capacity to orgasm remained an abject mystery, full to the brim with feelings and sensations I had no way of fully understanding or controlling. During my liberated blossoming when it became acceptable to discuss sex, I listened attentively to other women talk about their genitals. I came to realize that these conversations centered mainly on physical ailments or on difficult birth experiences that required a period of healing from perineum tears. Hardly ever did I hear talk about how much pleasure their genitals had brought them, if any.
During those grand consciousness raising sessions at the beginning of the women's movement in this century, I was relieved to learn that many of the women in my groups had waited as long as I to have their first orgasm. Married in my early twenties, it wasn't until after my fourth child in my thirties that I experienced my first genuine orgasm - a total surprise to me after years of thinking I must be frigid or something (helped, no doubt, by this suggestion from my husband).
I had also wondered why during this same time I was horny, bitchy, and mostly unsatisfied with my body, my life, and my predicament. This was before women began discussing and comparing their commonly unmet sexual needs, and before they had begun to be aware that they could actually have sexual feelings unconnected with the sexual demands and needs of a husband. It was a dark time indeed for women's sexuality. Sexual frustration was rampant in suburbia of the American Dream and no one talked about it or complained - the silence of unspoken need was heavy, dark and deeply frustrating.
Then the 70's rolled in, women's liberation was on everyone's lips and I became aware (conscious) of my own extreme disillusionment with marriage, motherhood and the false promises which had been served to us via the media, the church and the social structure of the times. I gave up the frustrations and lack of fulfillment and went back to college to work toward my art degree. just before I graduated at age 40, a truly erotic, adept man came into my life. He wanted to touch my genitals as I'd always longed to have them touched but somehow had no way and no will of voicing my desires. It was with a lightened heart that I left my husband, kids, and suburbia to move to Maine and be near this erotic man's hands. Eureka! I learned over time to have orgasms consistently with him. My body came alive and my bitchiness decreased, while my pleasure mounted to the height of satiation. I finally knew what it felt like to be a sexually satisfied woman! And how to be fulfilled by doing work that was mine.
At about this time I discovered Betty Dodson's Liberated Masturbation and Judy Chicago's mammoth project The Dinner Party and their vaginal images. I read both their books (Judy's Through the Flower), and had finally found something meaty to think about and practice for a number of years. And for my artwork, a very feminist image to contemplate as well. I had waited through years of the feminist revolution hoping that other women artists would explore this vital woman's image also. A handful showed, which included Tee Corine with her photographic series and her Cunt Coloring Book (sold under the counter to lesbians and known feminists at newly emerging women's centers and bookstores.) It seemed strange to me that there didn't develop a plethora of these kinds of woman-centered (cunt positive) images in feminist art communities.
Waiting no longer I gave myself permission to dive into a series of my own vaginal images. Time! I had needed time for my creative core to integrate what Judy and Betty had done, and then to push the image so that it served me and my understanding of my own vaginal happenings along with the function of my orgasm in relation to my whole being. The blossoming of my own sexuality and of the images came together.
Was my circle of friends ready for this? No! My images turned some lesbians off (mostly because I was a heterosexual and they distrusted the honesty of my intention) and brought embarrassed snickers and reactions of disbelief from my female heterosexual friends. But ! - men loved my work and gave me great feedback. "Why can't the women understand what I'm doing here?" I kept asking myself. It was obvious to me that I was not engaging in sensationalism - my images were beautiful, instructive, and intimately discrete. I was endeavoring to take back my female image (like taking back the night) from the scum of pornography. Why couldn't women understand and accept this?
I plunged ahead! It was the only image that had ever really turned my creative juices up to "high." I worked in every media I knew: pen and ink, watercolor, clay and porcelain, fabric and stitchery. Then one winter I had the time to devote myself to a whole series of watercolors. I was especially anxious to get down in watercolor some "orgasm" images I remembered from a particularly intense orgasm I had experienced with an artist friend of mine. This lead me to other levels of the image and to further experimenting.
Two series came up: one a stitchery series of the developmental stages of woman through her vagina from babyhood, young girl, to tomboy and then to first menses (only women can experience the tampon phenomenon.) The others in this series consist of vaginal images of sexually free women. These pieces have names like "Gypsy Cunt" (dedicated to all travelling women) and "Dark Woman" (dedicated to all unknown courtesans of the world.) Many of these are in various stages of completion or in the collection process for fabric collages. Then there is a series I called "Lubrication" which emerged when I discovered the delights of my own profuse erotic lubrication, which is different from the everyday moistness of my vagina. But of course this brought more snickers and embarrassed reactions.
Along with this visual work I was getting closer to the intense feelings and sensations of what I now consider to be "profound orgasms." These were not ordinary orgasms for I was able to keep them going and stay in a state of ecstasy for hours. Besides that, I was writing down descriptions of what I was experiencing, mentally and physically and emotionally, during these extended pleasures. I had one hand on my vibrator and the other on my pen pressed to paper. I had always been interested in trying to capture those sensational, floating, fleeting, orgasmic feelings along with the emotional surrender so necessary during the build-up to these profound orgasms.
I soon found it was much easier to get to my highest ecstatic plateaus by giving up erotic fantasies at a certain point and visualizing instead the sensations I was feeling within my genitals and then in my body, as the kundalini energy circulated throughout my whole system. Staying close to those sensations visually is of utmost importance. Getting to my "inner self' literally means staying in tune with this powerful flow of sexual energy as it surges through me. Visualizing these overwhelming sensations is the key to my profound orgasms. Visualizing the circulation of this energy instead of forcing myself towards the premature goal of a perfunctory orgasm (ejaculation in men) helps me to stay in the "now" of pleasure, rather than pushing forward to a resolution. Orgasm should not be goal oriented. That only defeats the purpose and function of this sexual and emotional gift. Most of us end our orgasms way before we experience the ultimate and total surrender of our egos-the little death so well known to adepts of the erotic and eros.
Yet heaven forbid! I should be experimenting and exploring my own sexuality all by myself - and making art and writing about it at the same time. What is even more astounding is that I have gained a better sense of mySELF through all this erotic work and discovery. During each new profound orgasm I seemed to get closer and closer to the psychic core of my authentic self. I found myself changing and becoming, experiencing an evolution in my work and in my psyche. I shed years of pent-up emotions and frustrations as I became more sure of how it was I reached my ecstasy, and more adept at reveling in the untold pleasures of my body and genitals. I no longer feared the well of tears I tapped during these intense orgasms - I named them profound sadness - and realized that it is part of the psychic cleansing of our orgasms. This has entailed years of self exploration, years of coming to terms with my body image and learning to love it unconditionally; years of learning to accept the uniqueness of my essence.
I need to explain how difficult it has been to stay with this vaginal image and this sexwork. Men are supposed to have the wider knowledge about sex in our culture, not women. Or do they? I was constantly aware of the fact that any woman who engages in the study of sex, erotica, pornography, sexuality, the prostitute or an academic working toward a doctorate in some prestigious male place of higher learning. I am connected to neither institution, yet I can't and don't want to let go of my intense interest in female genitalia and sexuality, nor of my absorption in orgasmic visuals.
I feel that what we should be learning about is a sacred, spiritual sexuality that is woman-oriented, and that the opening up and true blossoming of woman's orgasmic potential could hold the key to the untangling of our present worldwide preoccupation with power and destruction. I am reminded of a quote from Marilyn French's book Beyond Power, which says in effect: once a person's sexuality is repressed all else is easy. Our sexuality certainly has been most effectively repressed by patriarchal society and the male oriented religions of the world. Woman's sexuality and growth potential - woman's power - has suffered more repression than has men's. But in the process men have also lost in the most profound area of intimate relations. If their women are ignorant or disinterested and unfulfilled, then the men suffer a similar loss. Power over has no reward, only power with can give the greatest fulfillment to both parties. It would behoove men to encourage women (not demand) to discover their truest and deepest sexuality, by themselves if need be, without their men to hamper the process. Men need to discover how to be soft and vulnerable and receptive in a profoundly loving way - without their biological stiffness interfering. There will be time for stiffness and thrust later, much later.
I hope that the evolution of my sexuality and my vaginal images will help both women and men come to a better, more accurate understanding of our mutual struggle toward a deeper, richer merging with our erotic potential and its life-giving power.
Lately the images from my pen have been happening spontaneously, usually after a particularly enjoyable or enriching sexual experience, for it is enrichment I seek now, not just the experience of joining my genitals with another. My newest images are revealing messages from my inner psychic workings. Recently one November the outline of a goddess appeared in the middle of one of my cunt drawings, and I have marked that as a dividing line between old and new work. It tells me my erotic life is maturing, that perhaps indeed the feminine principle is re- awakening and beginning to show Her power. I am beginning to have a clearer understanding of what it is I need in a male partner now; one who could be my erotic equal and share my power, perhaps enhance my power; who could serve as my "vision keeper" of a world paradigm, that of a new and greatly superior erotic world. In the meantime, I can rejoice that I am becoming more aware of the fabric of my life and of my own woman's reason for being.
The last drawing in this series of "goddess cunts" is a completely open, welcoming and uninhibited vaginal exposure. It even startles me when I look at the implications of such uninhibited openness. I'm not sure I can actually become that open in my intimacy, but I'm looking forward to the chance to try with a man who wouldn't be intimidated by "this much woman."
Patrikyia lives and creates in a small town on the coast of Maine. She has kept detailed journals of her erotic experiences far most of the last fifteen years. She writes and researches female orgasm and female sexuality in the belief that women's full potential to five autonomously and fully lies in the exploration of their own unique sensua/sexual satiation. She is interested in corresponding with sexually active women who believe that a new form of sexual behavior which must include genuine love between partners can lead to an evolutionary change for humanity.
eco community . sex education . preventive medicine . water & earth . be earth universe
old h o m e . world wide love . network business . private parts . purpose of site